The Whole Armor of God (Part Two)


The Whole Armor of God (Part Two)

August 1, 2021 || Ephesians 6 || Kefing Aperto-Berry || The Whole Armor of God

Discussion Questions:

  • Today are you girded in the belt of truth? If so, how has the realization of who Jesus Christ is shaped your Christian life? Explain.

  • Daily how do you prepare yourself for spiritual battle? What routines have you developed that have helped you be on guard against the schemes of Satan? Explain.

  • What does praying all the time look like in your life? Have you experienced the benefits of living a lifestyle of prayer? Explain.


The Whole Armor of God


The Whole Armor of God

July 25, 2021 || Ephesians 6 || Kefing Aperto-Berry || The Whole Armor of God

Discussion Questions:

How has knowing that your victory over Satan is in the finished work of Jesus Christ encouraged you in your daily walk? Explain.

When did you realize that you were born into a spiritual battle? How has that changed your idea about spiritual things? Explain.

As a soldier is always armed and ready for war, how do you ensure that you always have on the Full Armor Of God? Explain.


Turn and Be Healed


Turn and Be Healed

July 18, 2021 || Acts 28 || Kefing Aperto-Berry || Turn and Be Healed

Discussion Questions:

  • When did you realized that the entirety of the Bible, the Old and New Testaments, centers around Jesus Christ? How did that realization grow your faith in Him? Explain.

  • Jesus Christ came to offer Salvation to all of His creation. In doing so, He naturally divides believers from non believers. How does this truth affect your belief in Him? Explain.

  • Everyone in this world is seeking healing, but true healing only comes from the hands of Jesus Christ. How have you experienced this kind of healing in your life? Explain.


Encouraged in Christ


Encouraged in Christ

July 11, 2021 || Acts 28 || Kefing Aperto-Berry || Encouraged in Christ

Discussion Questions:

  • Who are people in your life that God used to encourage you? How exactly does the Lord use them? Explain.

  • Can you recall a time when your circumstances were not good but you still witnessed the hand of God move upon your life to bless others? Explain.

  • What patterns has has the Lord revealed to you in His Word that shows that His truth is consistent and doesn’t change? Explain.


My Refuge


My Refuge

July 4, 2021 || Acts 28 || Kefing Aperto-Berry || My Refuge

Discussion Questions:

  • How have you responded to the calling of lifelong service? What are some challenges you face serving others? Explain.

  • How do you ensure that you don’t esteem people more than they should be, nor cut people down in the same way? Explain.

  • Share the most recent instance when Jesus Christ provided for you exactly what you needed, in His perfect time.


God Over Everything


God Over Everything

June 27, 2021 || Acts 27 || Kefing Aperto-Berry || God Over Everything

Discussion Questions:

  • Have you ever made your own plans without consulting the Lord first? How did that work out for you? Explain.

  • Name one thing the Lord has to lovingly continue to remind you about. How do you respond to that correction? Explain.

  • How has knowing that God works through ordinary people to accomplish extraordinary things encouraged you? Explain.


Look to Christ


Look to Christ

June 20, 2021 || Acts 27 || Kefing Aperto-Berry || Look to Christ

Discussion Questions:

  • Do you recall when you hit rock bottom, when you came to the end of yourself? How did the Lord reveal Himself to you? Explain.

  • How do you know your life is anchored in Jesus Christ? What are the marks your life bears to prove that? Explain.

  • Can others around you sense you are not ashamed of the Gospel of Jesus Christ? What about you shows them that? Explain.


I Believe God


I Believe God

June 13, 2021 || Acts 27 || Kefing Aperto-Berry || I Believe God

Discussion Questions:

  • Can you recall how God has kept His promises to you? Explain.

  • How does that encourage you to know God will not let you die before your time? That you can trust His timing for your existence on earth is perfect? Explain.

  • How have you seen your relationship with Jesus Christ affect others for their good? Explain.


Refreshing in the Time of Need


Refreshing in the Time of Need

June 6, 2021 || Acts 27 || Kefing Aperto-Berry || Refreshing in the Time of Need

Discussion Questions:

  • You are in a certain family, living in a specific neighborhood, and working at particular job. How have you seen God use your life right where you are to help those around you? Explain.

  • Can you recall the last time you were spiritually, emotionally, and physically tired? Did the Lord refresh you? How did He do that? Explain.

  • How do you take Godly advice? Do you welcome it or do you struggle to accept it? Explain.


From Darkness to Light, Part Two


From Darkness to Light, Part Two

May 30, 2021 || Acts 26 || Pastor Kefing Aperto-Berry || From Darkness to Light, Part Two

Discussion Questions:

  • Since you got saved, have you become a witness for Jesus Christ? How has He used you to share the Gospel with others? Explain.

  • Has anyone thought you were crazy for giving your life to Jesus Christ? If so, how did you respond to their decision? Explain.

  • When did you realize that halfway faith won’t cut it in your relationship with Jesus Christ? How has that realization affected your faith to be all in? Explain.


From Darkness to Light


From Darkness to Light

May 23, 2021 || Acts 26 || Kefing Aperto-Berry || From Darkness to Light

Discussion Questions:

  • How do you deal with conviction? Being that it is an essential part of correction for right living in Jesus Christ, do you embrace it or run from it? Explain.

  • What role does humility play in your walk with Jesus Christ? Do you see yourself growing in humility? What are the marks that show you that you’re growing in humility? Explain.

  • In what areas of your life is the Lord calling you to be obedient today? Explain.


The Dead Will Rise


The Dead Will Rise

May 9, 2021 || Acts 26 || Kefing Aperto-Berry || The Dead Will Rise

Discussion Questions:

  • Knowing that one day you will be resurrected from the dead to stand before the Lord God Almighty, how has that affected your behavior now? Are you more aware of your behavior knowing you will be held accountable? Explain.

  • Your view of God will shape the rest of your world view. It will affect how effective your faith will be. Do you believe nothing is impossible for God? Explain.

  • Before you accepted Jesus Christ and His free gift of Salvation, you were an enemy of God. Knowing that you are now at peace with Him, how has that affected your daily life? Explain.


Humility Produces Exaltation


Humility Produces Exaltation

May 2, 2021 || Acts 25 || Kefing Aperto-Berry || Humility Produces Exaltation

Discussion Questions:

  • Do you notice a difference in how you judge from before the Holy Spirit was living in you until now? Are you able to administer fair judgement better with the Holy Spirit than without? Explain.

  • How have you been able to witness to others in the circumstances you have been placed in? Do you see your circumstances, no matter what they look like, as opportunities to share the Gospel message? Explain.

  • God’s economy is completely different from the world’s. Humility plays a key role in your relationship with Jesus Christ and others. How have you seen humility play out in your own life? Explain.


The Deception of Power


The Deception of Power

April 18, 2021 || Acts 25 || Kefing Aperto-Berry || The Deception of Power

Discussion Questions:

  • What can you do to ensure you don’t fall into the trap of becoming addicted to power? Explain.

  • When you are hidden in Jesus Christ you can be confident in His promise to protect your character. How has your confidence in Him encouraged you to trust in Him alone? Explain.

  • Knowing that the Lord will go before you, do you find yourself relying on your own strength or His? Explain.


Delay, Denial, and Rejection


Delay, Denial, and Rejection

April 11, 2021 || Acts 24 || Delay, Denial, and Rejection || Kefing Aperto-Berry

Discussion Questions:

  • Do you recall a time when you were confronted with the Gospel but failed to respond? What made you not want to respond? Explain.

  • If you are saved now, what was the turning point in your life that caused you to respond to the Gospel? Explain.

  • How does knowing that once you give your life to Jesus Christ, you are sealed forever strengthen your faith? Explain.


The Good News: He Has Risen!


The Good News: He Has Risen!

April 4, 2021 || 1 Corinthians 15:1-8 || Kefing Aperto-Berry || The Good News: He Has Risen!

Discussion Questions:

  • We learned that the Gospel, when heard, accepted, and held on to, saves. What do you hold on to the most? Is to the Gospel of Jesus Christ, or is it material things, people, or experiences? How do you know? Explain.

  • The Gospel is all about Jesus Christ. His death, burial, and resurrection so that we may be saved. The Gospel is not about traditions, rule keeping, or good works to try and earn salvation. How has the True Gospel of Jesus Christ liberated you to serve Him? Explain.

  • As difficult as it was for Jesus Christ to go to the cross to pay our sin debt, it was the only way mankind could be saved. Understanding better what He had to endure to secure your salvation, does that give you a stronger desire to submit and serve Him? Explain.


The Servant King


The Servant King

March 28, 2021 || Matthew 21 || Kefing Aperto-Berry || The Servant King

Discussion Questions:

  • As we learned, Jesus Christ involved two of His disciples by sending them to get the donkey and her colt. What has the Lord recently asked you to do? Explain.

  • We also learned what the owner possessed, they were willing to allow Jesus Christ to use. What do you possess, whether physical or spiritual gifts from God? Are you willing to allow the Lord to use what you have? Explain.

  • Jesus’ triumphal entry into Jerusalem was a fulfillment of prophecy written several hundred years prior. How does the fulfillment of prophecies strengthen your faith in Jesus Christ? Explain.


Contending for the Faith


Contending for the Faith

March 21, 2021 || Acts 24 || Kefing Aperto-Berry || Contending for the Faith

Discussion Questions:

  • How do you contend for the faith? Is it done in love, having a heart for lost people? Or do you find yourself trying to win arguments to make a point? Explain.

  • Have you ever found yourself in a situation where there was an opportunity to deny Jesus Christ before others? What did you do? How did you respond? Explain.

  • How do you ensure that as you walk through this life with Christ you do so with a clear conscience? Explain.


Copy the lines further down from the one with "potential, ±2" on.

+++
Bonds broken and formed (calculated, isolated molecules, 298.15 K, bond dissociation enthalpies in kJ/mol, machine-learned potential, ±2 kJ/mol):

CS(=O)(=O)c1ccc(CO)cn1 + hydrogen bromide, Br → OCBr + 2-methylsulfonylpyridine, CS(=O)(=O)c1ccccn1; broken C-C in CS(=O)(=O)c1ccc(CO)cn1 419.0, Br-H in hydrogen bromide, Br 364.7; formed C-Br in OCBr 287.5, C-H in 2-methylsulfonylpyridine, CS(=O)(=O)c1ccccn1 476.6; ΔH 783.7 - 764.1 = 19.6 kJ/mol

CSc1ccc(Br)nc1 + methane, C → CSc1ccc(C)nc1 + hydrogen bromide, Br; broken C-Br in CSc1ccc(Br)nc1 326.1, C-H in methane, C 438.0; formed C-C in CSc1ccc(C)nc1 419.1, Br-H in hydrogen bromide, Br 364.7; ΔH 764.1 - 783.8 = -19.7 kJ/mol
+++

Bonds broken and formed (calculated, isolated molecules, 298.15 K, bond dissociation enthalpies in kJ/mol, machine-learned potential, ±2 kJ/mol):

CS(=O)(=O)c1ccc(CO)cn1 + hydrogen bromide, Br → OCBr + 2-methylsulfonylpyridine, CS(=O)(=O)c1ccccn1; broken C-C in CS(=O)(=O)c1ccc(CO)cn1 419.0, Br-H in hydrogen bromide, Br 364.7; formed C-Br in OCBr 287.5, C-H in 2-methylsulfonylpyridine, CS(=O)(=O)c1ccccn1 476.6; ΔH 783.7 - 764.1 = 19.6 kJ/mol

CSc1ccc(Br)nc1 + methane, C → CSc1ccc(C)nc1 + hydrogen bromide, Br; broken C-Br in CSc1ccc(Br)nc1 326.1, C-H in methane, C 438.0; formed C-C in CSc1ccc(C)nc1 419.1, Br-H in hydrogen bromide, Br 364.7; ΔH 764.1 - 783.8 = -19.7 kJ/mol